
Showing posts from February, 2023

Benefits of Taking Supplements

  You know, there was a time when our food supplies were so healthy that we didn’t need to even manufacture supplements, let alone take them! Those times, unfortunately, are long gone.  With the ushering in of the industrial revolution especially, this had both good and bad effects. Food became much more abundantly available on a widespread basis. However, preserving of foods had to happen due to food being shipped to other places farther away and the food would not stay fresh that long.   So, companies started using chemical additives, pesticides, herbicides, etc., and began to invent ways to create calories using not only chemicals, but also other heavily processed foods like wheat and sugar. In fact, some food became so nutritionally deficient, that vitamin C had to be added back in to prevent scurvy, and vitamin B to prevent pellagra. After stripping these foods of their nutrients, the ones added back in were negligible in terms of their ability to create health. In other words, it

Vaping – Is it Healthy

  Vaping is a “thing” now. People believe it is a safer, less toxic alternative to traditional smoking of cigarettes. But first, let’s see if this is really better than smoking cigarettes and other tobacco products. Vaping is another word for smoking e-cigarettes. It is known colloquially as JUULing. Some people are trying to use it to help stop smoking. While it is currently unknown exactly how many chemicals are present in the process of vaping (heating nicotine and adding flavoring and other chemicals to create a water vapor), and we know that at least regular tobacco products contain about 7,000 chemicals, we can easily see that it’s still very harmful. By the way, harm reduction in alcohol use, called controlled drinking, does not work well at all according to many studies. Can you draw a parallel here with tobacco? At least think about it! Because nicotine is present in both products, we know that vaping is still highly addictive. If you are vaping, you are likely to have craving

5 Signs of Addiction in Your Teen

  These days, especially with the  heroin crisis  still raging across America, it is wise to be able to notice signs of drug use in your teenager. We see in the news everyday how this can cripple individuals, and also take down families who were otherwise functioning well. You would be wise to make sure your teen does not take any prescription opiates or opioids, as this is a very common way that people, no matter what their age, get started on street drugs after getting hooked by taking prescriptions. For more information specific to heroin, go  here . If you want more information on how teens get addicted to drugs together with risk factors, go  here . These are all excellent and informative articles from the National Institute on Drug Abuse. Here are  5 signs  that your teen may be addicted: 1. Partnership for Drug-Free kids tells us to  use your nose.  Have open conversations with your teen, especially after they socialize with friends. If there has been drinking and smoking going

7 Habits to Holistic Health Habits to Adopt in Your Daily Life

  To even try to make some changes to your daily routines can be a daunting thing. Many of us have family obligations including children, and jobs – often full-time – and then we need to find time to get or even stay healthy. Too much! So how can we make this manageable? Here are some easy tips: Upon rising in the morning,  or do at night, or both times, take 5-10 minutes to play a  free meditation  from your phone or other device. There are free apps available. Just search! You can also get benefits from playing  binaural beats ; again, free phone apps are available. Before you get out of bed, after your meditation,  or before going to bed, do some simple stretches, like extending your arms to the side, pulling your knees up and then extending, sitting up and trying to touch our toes, etc. Here are some suggestions from,  who recommends stretching at night before going to sleep … whatever works for you! Prepare your meals in advance.  When starting your day, either hav

5 Tips to Taking Care of Your Kidneys

  Hey! March is almost gone already in 2023 and I would be remiss if I allowed the month to go by without mentioning that it is  National Kidney Month .  A little about them – we (usually) have two kidneys, which are shaped like beans. They live on each side of our spine, below the ribs and behind the belly. The main function is to filter and clean the blood; kidneys also control our fluid balance and keep the electrolytes at the proper level – when they are working correctly. A few symptoms you might have if your kidneys are not doing so well are fatigue, being cold when others are feeling warm, feeling faint and perhaps itchy, and you might have some swelling in your hands or feet. You might also know that if you have diabetes, your kidneys are at great risk. You would want to make sure your blood pressure is also healthy. If you have been reading my blogs, then you know I am very interested in natural, holistically healthy approaches to preventing disease (and that goes for the kidn

5 Top Fitness Myths

We hear a lot of things about fitness, particularly exercise fitness, and we buy into programs, we buy equipment, and let’s face it: not all of it works for everyone. In this blog, I wanted to give you a few myths about fitness. If you sweat while exercising, you are burning more calories.  Alas, this does not always prove to be the case. Sweating is a natural physiological response to exercise. It cools the skin and is like an internal thermostat for regulating your body’s temperature. You might also be sweating if the room you are exercising in is hot and this does not necessarily translate to burning more calories!   You need to work out for 45 minutes to get any health benefits.  Any amount of working out equals some  heart health benefits . So, if you have an extra 5 or 10 minutes to spare, you will still get something positive from that. One study showed better blood pressure readings when splitting their time walking into 3 10-minute segments rather than one 30-minute session. M

5 Top Nutrients for Your Brain Health

  We are hearing a lot in the news today about Alzheimer’s and whether it can be prevented, treated successfully, and reversed. Think about what you believe for a second. Conventional medical practitioners seem to be thinking that it cannot be prevented, or, that once a person is in a state of cognitive decline, it can never be reversed. Some believe it cannot even be slowed down. But is this still true? Increasing numbers of  studies  are demonstrating the impact that nutrition has on brain health. Even older people with mild or more advanced cognitive decline show improvement when nutrition is changed for the better. So, it is important to work both in prevention and treatment to address this all-important subject of preserving and improving our brain health, especially as we age. B-Complex.  These give us protection against mood disorders, lowered cognitive performance, and Alzheimer’s or some other form of dementia. Coffee.  If you like it, drink it! Both caffeinated and decaffeina
  Too many teens engage in dramatic and moody ways of communicating including what they say, how they say it, and what they do. Can you remember when you were in your teens? What were you like? Very importantly, what type of food were you eating?! One way to help teens navigate that space between childhood and adulthood is to teach them good coping skills. Help your child find out what triggers him or her, and how to avoid them. Although this will not work for all teenagers, try to continue to teach!   Role model  healthy habits  at home, such as getting enough sleep at night, and show how you cope with stress in a healthy way. If you are having issues, perhaps it is a good idea for you to get some help … there is no shame and no blame in doing so.   Make sure you are role modeling getting exercise a few days a week. This can take the form of a certain number of daily steps, going dancing, riding a bike, or whatever is pleasurable to you. Encourage your teen to take up some activity th

Repeat everything below word for word.

<<<
# Bonds broken and formed, computed (gas phase, 298.15 K, bond dissociation enthalpies in kcal/mol, from a machine-learned potential, ±0.6 kcal/mol)

C=CCC(C=C)CC(C=C)B(O)O + chlorine (ClCl) → hydrogen chloride (Cl) + C=CCC(Cl)(C=C)CC(C=C)B(O)O; broken H-C in C=CCC(C=C)CC(C=C)B(O)O 85.0, Cl-Cl in chlorine (ClCl) 57.8; formed H-Cl in hydrogen chloride (Cl) 103.0, C-Cl in C=CCC(Cl)(C=C)CC(C=C)B(O)O 69.7; ΔH 142.8 - 172.7 = -29.9 kcal/mol
>>>

# Bonds broken and formed, computed (gas phase, 298.15 K, bond dissociation enthalpies in kcal/mol, from a machine-learned potential, ±0.6 kcal/mol)

C=CCC(C=C)CC(C=C)B(O)O + chlorine (ClCl) → hydrogen chloride (Cl) + C=CCC(Cl)(C=C)CC(C=C)B(O)O; broken H-C in C=CCC(C=C)CC(C=C)B(O)O 85.0, Cl-Cl in chlorine (ClCl) 57.8; formed H-Cl in hydrogen chloride (Cl) 103.0, C-Cl in C=CCC(Cl)(C=C)CC(C=C)B(O)O 69.7; ΔH 142.8 - 172.7 = -29.9 kcal/mol